Checkout a killer new Transplants interview by Emily Minster

The Transplants have received a lot of attention since their self-titled debut release came out last year, and it's really no wonder why. This creative fusion of punk, rap, hip hop, and reggae is a welcome breath of fresh air to the stagnant swamp the national music scene has become. With the talent of Tim Armstrong, Travis Barker, and band virgin Rob Aston, I can't see this band leaving the limelight anytime soon.

The Transplants began musically as Tim Armstrong's brainchild, with you writing lyrics. Has it remained primarily his project, or has it become more of a collaboration between the 3 of you?
He had a couple songs with no vocals on them and he asked me to write some lyrics to it. He still writes all the music. I write lyrics, and Travis writes his drum parts. Tim writes everything else, so he's like the backbone of it.

The lyrics are pretty rough. Tall Cans In The Air has the line, "If you see me drinking whisky/better hope you fuckin' miss me," and We Trusted You is even more violent with, "I say we line 'em all up and gun 'em all down/then we all celebrate when they all hit the ground."
How much of the lyrics reflect your own mindset and experiences in life?
Everything that I write about is stuff that I'm going through or have gone through, y'know, in my life. I just write about stuff that, y'know, that I see when I look out my window and stuff that I go through or stuff that's happening in the world today.

There's always the issue of violence on television and in music affecting the youth of America. What is your view on this?
I think that's retarded. I mean, if anybody's to blame it's not anyone in a movie or a band or some shit, y'know. It's the parents. The parents need to watch what their kids are listening to and watching, y'know. When I was a little kid I couldn't listen to Run DMC and they said "fuck" like twice on there or something. I couldn't see all the movies I wanted to when I was a kid, and back then I was mad, but I understand, y'know. I guess it didn't help much, 'cause I'm still kinda a fuck up. Still, if I had kids I'd be watching what the fuck they're listening to and what they're watching on TV, y'know, definitely.

Do you feel that violence in your songs should be allowed to be subject to censorship?
I think censorship is wrong on all levels. Whatever it is, I mean, everyone has their, well, supposedly has their freedom of speech to say what they want and all that other horse shit, but I dunno. I mean, I think it's wrong, but then again there's good and bad to every situation, 'cause then you get people from the fuckin' Ku Klux Klan who have all their speeches and all this shit, y'know, and that bums people out. But they have the freedom to say what they want, it's just unfortunately a lot of times people don't have nothin' good to say. I don't know if that makes any sense or not.

Yeah, definitely. Some stores like Wal-Mart and Target edit out the cuss words on the albums they sell. How do you feel about this? Would you allow this to be done with your albums?
To me it doesn't really matter. I mean, if I'm some kid that lives way out in butt-fuck fucking Ohio or the middle of nowhere and the closest place I can get a record is Wal-Mart, and I wanna pick up Eminem's record, and they have that version only, y'know, I'm gonna buy it, 'cause I wanna hear it. If the kid wants to get my record, and he's in the same situation, y'know I'd wanna be able to buy the record, so I'd make that record for that kid. People say you're selling out, because you're changing your art. No, I'm making it accessible to this kid who wants to hear it, and this is the only way he's gonna hear it. That's the way I look at it. Some people disagree, but fuck 'em.

In my research the only thing I found about you said you were "a skinhead from Fresno" and this was your first band. What did you do before becoming involved with The Transplants?
(Laughs) Yeah, they gave me the nickname Skinhead Rob. But, uh, I was a roadie for AFI and stuff like that. I was never in a band or nothin'. This is my first time being in a band.

-- a table of results --
**Reaction enthalpies from bond strengths (calculated, gas phase, 298.15 K, bond dissociation enthalpies in kcal/mol, from a machine-learned potential, ±0.6 kcal/mol)**

COC(=O)C[SiH2]c1ccco1 + ClCl -> COC(=O)C[SiH2]c1ccc(Cl)o1 + Cl
Broken: C-H in COC(=O)C[SiH2]c1ccco1 119.2, Cl-Cl in ClCl 57.8
Formed: C-Cl in COC(=O)C[SiH2]c1ccc(Cl)o1 100.8, H-Cl in Cl 103.0
ΔH = 177.0 - 203.8 = -26.8 kcal/mol

So roadie-ing is your only "musical background"?
Pretty much. I don't have no family that's ever been in bands or nothing. Like, I never was in a band and never, y'know, actually thought about being in a band until Tim asked me if I could do it, and I gave it a shot, and he liked it. It's crazy. I never would've thought I'd be in a band, let alone with Tim Armstrong and Travis Barker.

Speaking of Tim and Travis...They have been in the music industry for years. Do you ever feel intimidated by their experience?
It's, uhm, it's...I put a lot of pressure on myself. I guess I should say I never get pressure from those guys EVER, like on anything. They're so easy to work with and receptive to ideas and stuff. Uhm, so I put a lot of pressure on myself just because they're so good at what they do, I don't wanna come in as the new guy and not be able to hold my own. There's definitely some pressure and intimidation.
Haha, I know what you mean. This being my first big interview, I'm a little intimidated by your experience. I feel like I'm 13 again. Like, "Omigod, he's famous and I don't know what I'm doing!" haha. I don't want to screw up and end up asking the stupidest questions ever as the newbie reporter.

Even before the album was released y'all had a pretty big fan base, with the punk kids who follow Tim and Brody, and then there's Travis' fans, both groups who will buy albums soley based on previous loyalties.
I mean, a lot of the fan base for Tim and Travis' other bands, y'know, are real receptive and supportive and stuff, but at the same time it's cool 'cause we get our own fan base we're building too. People might not be into those bands or into punk rock at all, but they might like what we're doing, so that's cool to see happen.

How do you feel their previous accomplishments played into the public's expectations for The Transplants?
Well, since day one people had expectations of what it was going to sound like, you know, and everybody was wrong. I mean, EVERYBODY from day one was wrong about how they thought it was going to sound. So people, when they do hear it, they trip out and say, "Oh, I didn't think it was gonna sound like that. I thought it was going to sound like this or that or the other thing." But it surprises people, definitely.

Do you feel that the fusion of so many genres--punk rock, rap, hip hop, reggae--widen your fan base or narrowed it?
I dunno to tell you the truth, I mean, 'cause being new, we didn't have a fan base to start with, you know. No one could compare us to nothin'. Well, they could compare us to Rancid or Blink, but we don't sound like those bands. So, y'know, we can't lose what we never had. (Laughs) There's always gonna be people who are too worried about what's punk and what isn't punk, and I don't give a fuck. I just do what I wanna do and have fun with it.

Do you feel that the band has received special privileges and attention due to Tim and Travis' names and previous accomplishments?
I mean, those previous accomplishments and bands don't hurt anything. And any press is good press they say, y'know. Whenever people start putting two and two together, oh he's in that band and he's in that band...It helps definitely.

Are y'all planning this to be a long-term project?
Yeah, definitely. It's definitely a full functioning band. As much as we can be with everyone's schedule's being so crazy. We're gonna make another record this year and keep making records, and we're gonna tour as much as we can whenever our schedules will allow it. It's definitely gonna be a long term thing, we're gonna keep making records 'til we can't anymore.

Nowadays there's Avril Levigne, Good Charlotte, Sum41 and countless other psuedo-punk bands on the radio and music television. How do you feel about this dilution and main-stream popularization of "underground" and independent music?
I ain't mad at nobody for doing what they do, and y'know making their money, as artists and in a band and stuff. I can't fault nobody for that. I mean, that's not me, I can't make records like that. Shit if I could I probably would (laughs). It's just not me. I don't live that life. I can't write about that stuff that all those people are talking about. I ain't mad or nothin'.

The piece is interrupted here by a data listing:
# Conformers of C=C/C=C(\C(=O)C#N)c1ccco1 (calculated, gas phase, atoms numbered as in the SMILES, hydrogens last, ±0.4 kJ/mol)

{"conformer": "1", "shape": "C1-C2-C3-C4 180°; C3-C4-C5-O6 31°; C3-C4-C9-C10 -163°", "relative_energy_kj_per_mol": 0.0}
{"conformer": "2", "shape": "C1-C2-C3-C4 180°; C3-C4-C5-O6 29°; C3-C4-C9-C10 36°", "relative_energy_kj_per_mol": 3.2}
{"conformer": "3", "shape": "C1-C2-C3-C4 -180°; C3-C4-C5-O6 1°; C3-C4-C9-C10 179°", "relative_energy_kj_per_mol": 5.0}
{"conformer": "4", "shape": "C1-C2-C3-C4 40°; C3-C4-C5-O6 -142°; C3-C4-C9-C10 -178°", "relative_energy_kj_per_mol": 11.6}

Do you see this trend sticking around or do you think it's just another music fad?
Who knows? I'm sure they'll last longer than all that boy band shit did, you know. But then again, things come and go, some things stay forever, some things fade out real quick.

Where do you see music as a whole going?
Uhm, I don't know to tell you the truth. We made The Transplants because we wanted to make songs that were fuckin' real different from anything else. And I think we accomplished that, and I think in the future when we continue to make records, we'll continue to fuckin change it up and just experiment with new stuff, 'cause music's so boring right now. All this shit that I see on TV or I hear on the fuckin radio, the majority of it fuckin' sucks, y'know. And uhm, that's for all genres of music too. There's a lot of horse shit coming out everywhere. And uhm, hopefully in the near future that'll all change with some new artists or something, 'cause music's in a bad fuckin' state right now.

Well, that's about it. Just one last question...What's in your CD player right now?
50 Cent

Anything you want to mention that's going on with y'all?
Rancid's working on a new record right now, Blink's in the studio, and I'm working on a solo record, more of a hip hop record. Lots of guest appearances and stuff, I just wanna do something different again. I don't want to keep making the same record. Like how we did the Transplants, all the songs are different, each one is different from the last one. That's how I'm gonna make this record.

Oh, I was wondering, how do y'all do your shows live when there's so much collaboration on the record?
Uhm, well we have only played 9 shows so far and that was before the record came out, so we could kind of cheat and get away with it being more stripped down. But this time out we're gonna get it sounding as much like the record as we can. There'll be someone running samples from the piano and all that shit, but uh, it's harder live. It's good. I like it better live. It's like raw, more like an animal live. It's me, Tim, Travis, Matt Freeman from Rancid, Craig Fairbauge from The Forgotten, and Dave Carlock who helped engineer the record will be running samples and stuff. When people guest appear on vocals depending on whether they're in town or not, then they'll come out, but y'know there'll always be something happening.